Available for Android, Get it now! (Click either link below from your Android Device) Demo Version Full Version
Get behind the turret and lock your sites on your enemies, this is going to be an epic battle! You will have to use every ounce of your skill to destroy the cunning tank commanders that are out to destroy you. Take refuge behind a tree, radio for supplies, call in air support. Battle human, computer and networked opponents across 9 different terrains with multiple wind conditions. Unlock all 7 vehicles using a huge variety of 31 weapons. If you have no other choice you may be forced to deploy the nuclear option. |
To begin the game you will choose your vehicle. You can scroll through your options by dragging your finger along the selector, or by moving up and down with your trackball/d-pad. When you first play, only one vehicle will be available, but more can be unlocked by earning experience by killing or damaging other players, trees and paratroopers during online play. To view the information about a particular vehicle, simply touch its icon and you will be shown how much is experience is required to unlock it, or the vehicle's stats if it is already unlocked. Each vehicle has different strengths and weaknesses so it's a good idea to pay attention to the your starting location, terrain and weather conditions when making your selection. |
Next you will be given the opportunity to purchase weapons. You can scroll through your options by dragging your finger across the selector, or by moving left and right with your trackball/d-pad. To view a weapon's information, simply touch its icon.
Now you will see your control displays - these provide you with all the information you need to crush your enemy. The arrow projecting from your tank indicates how your shot is being aimed. To adjust the aim, touch and drag the tip of the arrow so that it points in the desired direction. The longer the arrow, the further your shot will go. You might find it helpful to fine tune the angle of your shot by touching the buttons on either side of the 'Angle' display. This can also be done by moving left and right using the trackball/d-pad. To fine tune the power, simply touch the buttons on either side of the 'Power' display, or by moving up and down using the trackball/dpad. The wind can be a factor in the trajectory of your shot, you can see the wind strength in the display as well. Touch the weapon icon to choose the weapon to fire. When you are ready to shoot, press the 'Fire!' button. |
This is the weapon selector, you'll see an icon representing the munition type and a number, which is the amount ammunition available. You can scroll though the list by dragging your finger across the selector, or by moving left and right with your trackball/d-pad. When you are ready to choose, simply touch the weapon you want to use - provided it has ammo - and it will be readied. |
Sentinel (Standard Tank)
Bonuses: Armor: 0% Movement: 0% Ballistic Range: 0% Firing Angle: 220° Damage: 0% |
Mercury (Scout Tank)
Bonuses: Armor: -10% Movement: +20% Ballistic Range: +10% Firing Angle: 180° Damage: -2.5% |
Valkyrie (Light Mech)
Bonuses: Armor: -20% Movement: +40% Ballistic Range: +20% Firing Angle: 200° Damage: -5% |
Goliath (Assault Tank)
Bonuses: Armor: +20% Movement: -40% Ballistic Range: -20% Firing Angle: 180° Damage: +5% |
Dragonfly (Infantry Mech)
Next comes a table of results. The article continues afterwards.
=====
## Crystal structures (calculated, from a machine-learned potential, ±3 kJ/mol per atom)

SiO2
Space group P1 (No. 1), 84 atoms in the conventional cell
Cell: a = 5.017 Å, b = 13.828 Å, c = 22.015 Å, α = 90.01 °, β = 90.04 °, γ = 90.47 °
Si: neighbours 4 O at 1.60–1.62 Å
O: neighbours 2 Si at 1.60–1.62 Å
Volume 54.5 Å³ per formula unit, formation energy -914 kJ/mol

SiO2
Space group P4_122 (No. 91), 192 atoms in the conventional cell
Cell: a = 12.507 Å, c = 26.265 Å
Si ×8 at 0.9548 0.7999 0.0542; neighbours 4 O at 1.60 Å
Si ×8 at 0.9571 0.5441 0.0548; neighbours 4 O at 1.60 Å
Si ×8 at 0.7106 0.7962 0.0569; neighbours 4 O at 1.60 Å
Si ×8 at 0.7128 0.5437 0.0596; neighbours 4 O at 1.60 Å
Si ×8 at 0.3305 0.7893 0.0581; neighbours 4 O at 1.60–1.61 Å
Si ×8 at 0.3328 0.5360 0.0551; neighbours 4 O at 1.60 Å
Si ×8 at 0.5282 0.8564 0.1265; neighbours 4 O at 1.60 Å
Si ×4 at 0.5264 0.4736 0.1250; neighbours 4 O at 1.60 Å
Si ×4 at 0.1377 0.8623 0.1250; neighbours 4 O at 1.60 Å
O ×8 at 0.8323 0.8359 0.0597; neighbours 2 Si at 1.60 Å
O ×4 at 0.0000 0.8386 0.0000; neighbours 2 Si at 1.61 Å
O ×8 at 0.0219 0.8536 0.0993; neighbours 2 Si at 1.60 Å
O ×8 at 0.9651 0.6721 0.0581; neighbours 2 Si at 1.61 Å
O ×8 at 0.8355 0.5066 0.0624; neighbours 2 Si at 1.60 Å
O ×4 at 0.0000 0.5056 0.0000; neighbours 2 Si at 1.61 Å
O ×8 at 0.0282 0.4923 0.0990; neighbours 2 Si at 1.60 Å
O ×8 at 0.6423 0.8595 0.0988; neighbours 2 Si at 1.60 Å
O ×8 at 0.7045 0.6704 0.0687; neighbours 2 Si at 1.61 Å
O ×8 at 0.6616 0.8184 0.0013; neighbours 2 Si at 1.60 Å
O ×8 at 0.6458 0.4850 0.1033; neighbours 2 Si at 1.60 Å
O ×8 at 0.6631 0.5137 0.0049; neighbours 2 Si at 1.60 Å
O ×8 at 0.4379 0.8284 0.0852; neighbours 2 Si at 1.60 Å
O ×8 at 0.3156 0.6621 0.0655; neighbours 2 Si at 1.61 Å
O ×8 at 0.2284 0.8484 0.0821; neighbours 2 Si at 1.60 Å
O ×8 at 0.4431 0.4961 0.0796; neighbours 2 Si at 1.60 Å
O ×8 at 0.2336 0.4725 0.0796; neighbours 2 Si at 1.61 Å
Volume 64.2 Å³ per formula unit, formation energy -912 kJ/mol

SiO2
Space group C2/c (No. 15), 36 atoms in the conventional cell
Cell: a = 12.544 Å, b = 4.982 Å, c = 4.570 Å, β = 101.13 °
Si ×8 at 0.3366 0.3551 0.1700; neighbours 6 O at 1.73–1.80 Å, 1 Si at 2.63 Å
Si ×4 at 0.5000 0.8574 0.2500; neighbours 6 O at 1.76–1.79 Å
O ×8 at 0.0905 0.8731 0.9607; neighbours 3 Si at 1.76–1.80 Å
O ×8 at 0.4252 0.8775 0.5389; neighbours 3 Si at 1.76–1.79 Å
O ×8 at 0.2583 0.6027 0.3166; neighbours 3 Si at 1.73–1.79 Å
Volume 23.3 Å³ per formula unit, formation energy -867 kJ/mol

## Crystal structure (±0.03 eV per atom)

SiO2
Space group Pmna (No. 53), 72 atoms in the conventional cell
Cell: a = 20.360 Å, b = 7.171 Å, c = 9.518 Å
Si ×8 at 0.1860 0.0185 0.6661; neighbours 4 O at 1.60–1.62 Å
Si ×8 at 0.0732 0.7406 0.6541; neighbours 4 O at 1.60–1.63 Å
Si ×8 at 0.1293 0.3811 0.6135; neighbours 4 O at 1.60–1.64 Å
O ×4 at 0.1990 0.0000 0.5000; neighbours 2 Si at 1.61 Å
O ×8 at 0.1244 0.1080 0.2873; neighbours 2 Si at 1.61 Å
O ×4 at 0.1731 0.5000 0.5000; neighbours 2 Si at 1.64 Å
O ×8 at 0.1712 0.2352 0.7035; neighbours 2 Si at 1.60–1.62 Å
O ×4 at 0.2500 0.0474 0.2500; neighbours 2 Si at 1.60 Å
O ×8 at 0.0923 0.4668 0.2892; neighbours 2 Si at 1.62 Å
O ×8 at 0.0771 0.7346 0.4830; neighbours 2 Si at 1.63 Å
O ×4 at 0.0000 0.7943 0.7018; neighbours 2 Si at 1.60 Å
Volume 57.9 Å³ per formula unit, formation energy -9.30 eV per formula unit
=====
Bonuses: Armor: -30% Movement: +60% Ballistic Range: 0% Firing Angle: 200° Damage: 0% |
Kodiak (Heavy Mech) Bonuses: Armor: +10% Movement: -20% Ballistic Range: -10% Firing Angle: 200° Damage: +2.5% |
Carrion (Skirmisher Mech) Bonuses: Armor: -15% Movement: +50% Ballistic Range: -25% Firing Angle: 200° Damage: +2% |
Small Mortar The default weapon. Although it doesn\'t cause much damage you have unlimited ammunition. Damage:  |
Medium Mortar A slighty larger shell with more of a punch. Damage:  |
Large Mortar A massive mortar that will leave a serious crater. Damage:   |
Triple Mortar Three small mortars fired in quick succession at slightly different trajectories. Damage: (per shell) |
Shotgun Fires a burst of lead, doing kinetic, rather than explosive, damage to the target. Not very accurate from a distance, but devastating up close. Damage: (per impact) |
Shower Mortar A cluster of three shots that bursts in mid-air and showers down in the direction they were shot. Damage: (per shell) |
Firework Mortar A cluster of four shots that burst in mid-air and rains down in all directions. Damage: (per shell) |
Eruption Mortar A cluster of five shots that erupt upwards upon contact and bursts in all directions. Damage: (per shell) |
Thumper Fires an explosive shell which detonates with diminishing damage on each bounce. Damage:  (diminishes each bounce) |
Pyro Thumper Similar to Thumper but each bounce also showers napalm into the air. Damage:  (diminishes each bounce, plus napalm) |
Grenade An anti-tank grenade with a timed fuse. It will bounce, roll or fly for four seconds and will not explode until the time is up. Damage:   |
Magnetic Grenade Similar to the standard grenade but with the addition of a magnetic core which attracts it to vehicles within a certain range. Damage:   |
Triple Grenade Three grenades fired in quick succession at slightly different trajectories. Damage:  (per grenade) |
Flame Thrower Fires a stream of napalm from the end of the tank muzzle. If the napalm hits a tank it will stick and cause fire damage across multiple rounds. Damage:  (per napalm, per round) |
Napalm Canister An exploding canister that showers sticky flaming napalm in all directions. If the napalm hits a tank it will stick and cause fire damage across multiple rounds. Damage:  (per napalm, per round) |
Short-Range Missile Pack Six missles that travel in a straight line and explode after a short distance. Range is unaffected by power. Damage: (per missile) |
Medium-Range Missile Pack Four missles that travel in a straight line and explode after a medium distance. Range is unaffected by power. Damage:  (per missile) |
'''
Ag2In2GeS6 polymorphs (computed, ±1.7 kcal/mol)

a) Cc, 250.6 Å³ per formula unit, relative energy 0.0 kcal/mol; a = 12.193 Å, b = 7.185 Å, c = 12.152 Å, β = 109.6 °
   In: 4 S at 2.46–2.50 Å
   Ag: 4 S at 2.54–2.74 Å
   Ge: 4 S at 2.19–2.21 Å
   S: 1 to 2 In at 2.46–2.50 Å, 1 to 2 Ag at 2.54–2.74 Å, 0 to 1 Ge at 2.19–2.21 Å

b) Cc, 250.3 Å³ per formula unit, relative energy 56.7 kcal/mol; a = 11.522 Å, b = 9.549 Å, c = 10.351 Å, β = 118.5 °
   In: 4 S at 2.49–3.46 Å, 1 In at 2.77 Å
   Ag: 4 to 5 S at 2.53–3.22 Å
   Ge: 4 S at 2.17–2.32 Å
   S: 0 to 1 S at 2.09 Å, 0 to 1 Ge at 2.17–2.32 Å, 1 to 3 Ag at 2.53–3.22 Å, 1 to 2 In at 2.49–3.46 Å


Na2TeSe3 polymorphs (computed, from a machine-learned potential, ±7 meV/atom)

a) C2/c, 163.0 Å³ per formula unit, relative energy 0 meV/atom
   Na: 6 Se at 2.97–3.02 Å
   Na: 6 Se at 2.98–3.45 Å
   Te: 3 Se at 2.49–2.51 Å
   Se: 1 Te at 2.49 Å, 5 Na at 2.97–3.45 Å
   Se: 1 Te at 2.51 Å, 4 Na at 2.99–3.02 Å
   Se: 1 Te at 2.50 Å, 3 Na at 2.98–3.02 Å

b) P2_1/c, 162.7 Å³ per formula unit, relative energy 0 meV/atom
   Na: 6 Se at 2.93–3.40 Å
   Na: 6 Se at 2.97–3.06 Å
   Te: 3 Se at 2.49–2.51 Å
   Se: 1 Te at 2.50 Å, 3 Na at 2.95–3.00 Å
   Se: 1 Te at 2.51 Å, 4 Na at 2.99–3.05 Å
   Se: 1 Te at 2.49 Å, 5 Na at 2.93–3.40 Å

---

Na2ThP2O8 polymorphs (±8 kJ/mol)

1) C2/c, 159.9 Å³ per formula unit, energy above the lowest 1.5 kJ/mol; a = 7.012 Å, b = 21.636 Å, c = 9.042 Å, β = 111.2 °
   Na: 8 to 9 O at 2.35–2.99 Å
   Th: 10 O at 2.32–3.18 Å
   P: 4 O at 1.52–1.56 Å
   O: 1 P at 1.52–1.56 Å, 1 to 3 Na at 2.35–2.99 Å, 1 to 3 Th at 2.32–3.18 Å

2) P2_1/c, 159.7 Å³ per formula unit, energy above the lowest 0.0 kJ/mol; a = 6.971 Å, b = 21.662 Å, c = 9.108 Å, β = 111.8 °
   Na: 6 to 9 O at 2.31–3.03 Å
   Th: 9 to 10 O at 2.29–3.09 Å
   P: 4 O at 1.52–1.56 Å
   O: 1 P at 1.52–1.56 Å, 1 to 3 Na at 2.31–3.03 Å, 1 to 3 Th at 2.29–3.09 Å

---

Na2Ti12O25 polymorphs (±30 kJ/mol)

1) P1, 478.1 Å³ per formula unit, energy above the lowest 0.0 kJ/mol; a = 7.461 Å, b = 9.944 Å, c = 14.468 Å, α = 75.1 °, β = 90.0 °, γ = 68.0 °
   Na: 4 to 6 O at 2.36–3.01 Å
   Ti: 6 O at 1.73–2.30 Å
   O: 2 to 4 Ti at 1.73–2.30 Å, 0 to 2 Na at 2.36–3.01 Å

2) P2/m, 476.7 Å³ per formula unit, energy above the lowest 11.8 kJ/mol; a = 9.245 Å, b = 3.729 Å, c = 14.398 Å, β = 106.2 °
   Na: 6 O at 2.45–2.93 Å
   Ti: 6 O at 1.75–2.26 Å
   O: 2 to 4 Ti at 1.75–2.26 Å, 0 to 2 Na at 2.45–2.93 Å

---

Na2Ti2O5 polymorphs (±7 meV/atom)

1) Pbcn, 148.4 Å³ per formula unit, energy above the lowest 44 meV/atom
   Na: 4 O at 2.28–2.35 Å
   Ti: 4 O at 1.73–1.85 Å
   O: 1 to 2 Ti at 1.73–1.85 Å, 0 to 3 Na at 2.28–2.35 Å
2) C2/m, 120.4 Å³ per formula unit, energy above the lowest 0 meV/atom
   Na: 5 O at 2.29–2.77 Å
   Ti: 5 O at 1.70–2.04 Å
   O: 1 to 3 Ti at 1.70–2.04 Å, 1 to 4 Na at 2.29–2.77 Å
3) P2_1/c, 139.3 Å³ per formula unit, energy above the lowest 55 meV/atom
   Na: 4 to 5 O at 2.26–3.04 Å
   Ti: 4 O at 1.72–1.86 Å
   O: 1 to 2 Ti at 1.72–1.86 Å, 1 to 4 Na at 2.26–3.04 Å
'''
Long-Range Missile Pack Two missles that travel in a straight line and explode after a large distance. Range is unaffected by power. Damage:   (per missile) |
Small Cannonball A small explosive on a short fuse that upon exploding unleashes a light rain of shrapnel. Use ground or air bursts for different results. Damage: , plus (per shrapnel) |
Medium Cannonball A medium explosive on a short fuse that upon exploding unleashes a heavy rain of shrapnel. Use ground or air bursts for different results. Damage:  , plus (per shrapnel) |
Large Cannonball A large explosive on a short fuse that upon exploding unleashes a devestating rain of shrapnel. Use ground or air bursts for different results. Damage:   , plus (per shrapnel) |
Spider Droid An automated robotic weapon. Release the droid and it will travel in a direction until in finds a tank, runs out of time or cannot move any further. Range unaffected by power. Damage:    |
Daisy Cutter Fires an shell which explodes outwards along the ground on impact. Damage:    |
Carpet Bomb Airstrike A flare to alert air support to drop five light bombs. Causes moderate terrain and tank damage. Damage:  (per bomb) |
Cluster Bomb Airstrike A flare to alert air support to drop a rain of cluster bombs. Causes extensive terrain and tank damage. Damage: (per bomb) |
Napalm Airstrike A flare to alert air support to drop three canisters that shower sticky flaming napalm in all directions. If the napalm hits a tank it will stick and cause fire damage across multiple rounds. Causes heavy foliage and tank damage. Damage:  (per napalm, per round) |
Tank-Buster Airstrike A flare to alert air support to drop three heavy tank-buster bombs. Causes heavy terrain and tank damage. Damage:   (per bomb) |
Strafe Airstrike A flare to alert air support to strafe attack the ground. Depleted Uranium shells cause heavy damange to tanks. Damage:   (per bullet) |
Rocket Airstrike A flare to alert air support to perform a rocket attack on a position, bringing fierce firepower to bear on ground units. Damage:   (per rocket) |
Dive Bomb Airstrike A flare to alert air support to dive bomb a position. Four medium bombs dropped with high precision. Damage:   (per bomb) |
Nuclear Artillery This weapon of mass destruction destroys large areas and usually kills everything in its path. Damage:      |
Obtaining Power-Ups Power-ups are available at the beginning of the round as part of the shop, or they can be obtained by using paratroopers. |
A paratrooper will be activated for the tank that reaches it first. When a tank moves within range the paratrooper will radio in a supply order for you. While the supply order is being 'tuned' in you can press the button to try to get the radio to tune in on a positive power-up. Once the order has been made the paratrooper will disappear. If you think an enemy will reach a paratrooper before you, or you simply can't reach a paratrooper, the paratrooper can be killed by your weapon and will be removed from play. |
Additional poweups can be obtained only through paratroopers... Repair Replenishes a portion of your health if your tank is damaged. Extra Fuel Get extra fuel when your fuel tank is running low. Armor Pack Increases the effectiveness of the armor, reducing damage taken. Fog Of War Lose your display incidators for a turn so you cannot accurately aim or power your weapons. Fuel Spill Lose a portion of your fuel. Sabotage Causes an explosion that damages your tank.

Player Names Name your players in the text fields under the player headers, players can be named anything you like. Player Types There are multiple player types that can be mixed and matched for a variety of play-modes. Empty This will turn the player in that slot off. That player will not appear in game. Human This is a human opponent playing on your device. This is fun for a party game environment where the device can be passed from person to person. Computer (Easy) This is an easy difficulty computer opponent. Computer (Intermediate) This is a normal difficulty computer opponent. Compter (Hard) This is a hard difficulty computer opponent.
Player Tank Color You may select any of the tank colors for any of the tanks so long as no tanks are the same color. In this screen it is shown as the vehicle's crate since you don't select your vehicle type until the game begins.

Terrain Different terrain changes the strategy of the game. Some terrain is very hilly, and some is very flat.

 Wind This option will change the speed of the wind in order of increasing speed from Calm, Breezy, Blustery, Strong, Hurricane. Calm is almost no wind with Hurricane as a very fast gust of wind. The wind direction and speed will be indicated in your heads-up bar when in the game.
Rounds Number of rounds in a game, from 1-10. A round last until there is only one tank remaining, or there are no survivors.
Damage Terrain With this option on you will be able to damage the ground. Explosions will leave craters and divots in the ground, and large areas will collapse and cause minor landslides. With this option off the terrain will not sustain any damage from explosion. Trees are not affected by this setting and will always take damage. |
When you hit the 'Play Online' button in the title menu you will brought to the Game Lobby. Here you can see all the games which are currently active. Touch a game to highlight it and its rules will appear on the right side. To join a game, simply touch the 'Join Game' button on the bottom right of the screen. Keep in mind you can't join a game that is full. |
Can't find an open game or one with rules you like? You can also create you own game by touching the 'Create Game' button on the bottom-right of the screen. Here you'll be given a number of options to control how the game will be played. You can also create private games which require passwords for players to join. |
Click the chat icon to join the chat room and talk to other players. Clicking the chat icon in the Game Lobby will allow you to talk to all player waiting in a lobby and not currently in a game. Clicking the chat icon during a game will let you talk to players in that game. |
Also off the lobby you can find the 'Achievements' button. This will give you a list of tasks which earn you experience used for unlocking new vehicles. Complete all the achievements in a given category and you'll be given an Achievement medal on your rank badge. |
While in the Game Lobby, touch the "Leaderboard" button to view some game-wide statistics. On the left side is a legend of rank badges and how to determine someone's rank (this is a scrollable list vertically). Next to that you'll find your statistics including how much experience you need to achieve you next rank. You can scroll this information horizontally to reveal leaderboard statistics for the top 25 players across wide-ranging categories. |